CIPFA Certificate in Asset Valuation Brochure
CIPFA Certificate in Asset Valuation Brochure
CIPFA Certificate in Asset Valuation Brochure
in Asset
About the course
This CIPFA Asset Valuation Certificate will provide
you with a better understanding of the requirements
and process of undertaking local authority asset
valuations for financial statements. It will take you
through a series of four modules, ranging from why
the valuations are required, the relevant rules and
regulations, valuation approaches to be deployed and,
depreciation accounting. Plus a lot more!
The process of undertaking asset valuations for land and buildings for local
authority accounting purposes is not easy: It’s a niche area and is rarely something
that a valuer will have been trained in during their qualification process. As
accounting regulations change, interpreting and keeping up to date with the
various regulations and standards to ensure compliance can be a tricky and time
consuming task. Any misinterpretation can become embedded into locally accepted
practice making for an uncomfortable audit process.
This course will not only provide you with a CIPFA accredited qualification, but is
designed to help you:
• Understand regulations and requirements around undertaking local authority
asset valuations
• Equip you with the tools required to undertake valuations on the relevant basis
and using the various approaches available
• Oversee local authority asset valuations undertaken by members of your team or
by external valuers
• Commission your asset valuation programme
• Gain an improved understanding of local audit
• By undertaking this course you will be able to:
The page is interrupted here by a data listing:
/*
## Relaxed crystal structures (computed, from a machine-learned potential, ±0.03 eV/atom)

MoWSeS3
Space group P3m1 (No. 156), 12 atoms in the conventional cell
Cell: a = 3.178 Å, c = 33.406 Å
Mo ×1 at 0.0000 0.0000 0.0962; neighbours 6 Se at 2.50 Å
Mo ×1 at 0.3333 0.6667 0.2854; neighbours 6 S at 2.40 Å
W ×1 at 0.0000 0.0000 0.4687; neighbours 6 S at 2.41 Å
W ×1 at 0.3333 0.6667 0.6527; neighbours 6 S at 2.41 Å
Se ×1 at 0.3333 0.6667 0.0454; neighbours 3 Mo at 2.50 Å
Se ×1 at 0.3333 0.6667 0.1471; neighbours 3 Mo at 2.50 Å
S ×1 at 0.0000 0.0000 0.3319; neighbours 3 Mo at 2.40 Å
S ×1 at 0.0000 0.0000 0.6993; neighbours 3 W at 2.41 Å
S ×1 at 0.3333 0.6667 0.4220; neighbours 3 W at 2.41 Å
S ×1 at 0.3333 0.6667 0.5154; neighbours 3 W at 2.41 Å
S ×1 at 0.0000 0.0000 0.2389; neighbours 3 Mo at 2.40 Å
S ×1 at 0.0000 0.0000 0.6059; neighbours 3 W at 2.41 Å
Volume 146.1 Å³ per formula unit, formation energy -0.851 eV/atom

K4MgV2O7
Space group P1 (No. 1), 14 atoms in the conventional cell
Cell: a = 5.954 Å, b = 6.605 Å, c = 7.026 Å, α = 105.88 °, β = 90.91 °, γ = 113.25 °
K ×1 at 0.3640 0.6481 0.2365; neighbours 7 O at 2.65–3.35 Å
K ×1 at 0.5799 0.2906 0.7849; neighbours 6 O at 2.57–3.26 Å
K ×1 at 0.0399 0.1261 0.5361; neighbours 5 O at 2.50–2.88 Å
K ×1 at 0.9584 0.8578 0.9973; neighbours 7 O at 2.53–3.36 Å
Mg ×1 at 0.8842 0.6096 0.4882; neighbours 4 O at 1.94–2.00 Å
V ×1 at 0.4201 0.7462 0.7606; neighbours 4 O at 1.70–1.89 Å
V ×1 at 0.5673 0.2332 0.2137; neighbours 4 O at 1.69–1.87 Å
O ×1 at 0.2484 0.5112 0.8320; neighbours 1 V at 1.70 Å, 4 K at 2.62–3.36 Å
O ×1 at 0.2199 0.8172 0.6123; neighbours 1 V at 1.84 Å, 1 Mg at 1.94 Å, 4 K at 2.81–3.14 Å
O ×1 at 0.7607 0.5297 0.1999; neighbours 1 V at 1.87 Å, 1 Mg at 2.00 Å, 4 K at 2.76–3.35 Å
O ×1 at 0.2817 0.2248 0.2386; neighbours 1 V at 1.69 Å, 3 K at 2.53–2.65 Å
O ×1 at 0.6810 0.7459 0.6428; neighbours 1 V at 1.77 Å, 1 Mg at 1.95 Å, 4 K at 2.72–3.26 Å
O ×1 at 0.5578 0.9893 0.0030; neighbours 2 V at 1.85–1.89 Å, 4 K at 2.79–3.32 Å
O ×1 at 0.7388 0.2744 0.4453; neighbours 1 V at 1.80 Å, 1 Mg at 1.96 Å, 2 K at 2.50–2.57 Å
Volume 241.8 Å³ per formula unit, formation energy -2.265 eV/atom
*/
– Understand the key requirements of the CIPFA Code of Practice on Local
Authority Accounting insofar as it relates to valuations for the balance
sheet and related disclosures including bases of value, valuation frequency,
componentisation, lease classification, impairment etc.
– Understand the key requirements of the RICS Valuation Professional
Standards insofar as they relate to local authority asset valuations for
accounting purposes, together with associated practical examples and tips.
– Understand the key requirements of the International Standards on Auditing
as adapted for the UK and gain practical tips for a smoother audit process
Who is the course aimed at?
• Professionals requiring expertise in undertaking local authority asset valuations
for financial statements.
• Those with existing knowledge or experience seeking a structured refresher.
• Those attracted to achieving a CIPFA accredited certificate demonstrating their
understanding of undertaking local authority asset valuations.
Course outline
The course is delivered over 4 modules, described below:
Module 1
Module 2
Module 3
Focus on valuation
• Basis of ‘measurement’ for asset – Depreciated Replacement Cost
category groups – Existing use value – social
• Valuation approaches – market, housing
income and cost • Residual Valuation approach (for
• Valuation methods including highest and best use assessment)
and sensitivity analysis
– Comparable
– Incomeinvestment and profits
Module 4
Duration Pricing
The CIPFA Certificate in Asset Delegates who are part of the CIPFA
Valuation is completed over four Property Training Network (PTN) pay
days of live on-line learning with £1,400 +VAT Delegates who are
sessions delivered in partnership with not members of the CIPFA PTN pay
Jones Lang Lasalle, the RICS, the £1,600 +VAT
CIPFA Finance Network and CIPFA
The course fees include: Tuition and
Standards Department.
all course materials and certification.
The course will also introduce you to
staff at CIPFA who you will be able
The course is assessed at the end to contact into the future with your
of each module through multiple valuation queries.
choice tests.
Or phone:
Keeley Forsyth on 020 7543 5884
The training counts towards your
continuing professional development
(CPD). If you are a member of the Royal
Institution of Chartered Surveyors, Any questions
this course will count towards up to
Please contact:
19 hours of formal training.
[email protected]
This course
CPD hours
About us
Why train with CIPFA?
CIPFA has a long history of delivering
outstanding training to finance professionals
and public service leaders in the UK and
across the world.